I guess you will have a zoom lens in your camera bag. It is a very handy tool that allows you to zoom in, and to zoom out. But you can also use it to manipulate the size of the background compared to your subject. Let me explain.
We all love our zoom lenses. There are a lot of sorts, like a 8-15mm, 16-35mm, 24-70mm, 70-300mm, 200-600mm, and many more. It allows you to have every focal length available with just a few lenses. One could buy a 16-35mm, a 24-70mm, and a 70-200mm, and have every focal length between 16mm and 200mm available in just three lenses.

With only two zoom lenses you can have a focal range between 24 mm and 200 mm. This is the popular 24-70 mm and 70-200 mm lens from Canon, but almost all manufacturers have these two available. It is a wonderful basic set for most sorts of photography.
If you use only fixed focal lenses you would need something like a 17mm, 24mm, 35mm, 50mm, 85mm, 135mm, 200mm, and still missing all the focal lengths in between. Imagine what kind of camera bag you would need when carrying all those nice fixed focal lenses with you. One could argue if we really need all those focal lengths, but I don’t want to burn my fingers on that discussion. Fact is, zoom lenses are very versatile.

This set of four primes cover a good range of focal lengths, roughly similar to the two zoom lenses from the previous photo. But you need to carry four lenses instead of two, lens changes will be very frequent, and you miss a lot of focal lengths if you care about that.
Most of the times, we use our zoom lenses to zoom in. We like to have our subject large in the frame without the need to get closer. Sometimes we can’t get any closer, because the subject will run or fly away. Sometimes we just can’t get any closer because there is a physical barrier. Sometimes we just are too lazy.

You can manipulate the size of the subject through zooming, or by going closer. The latter is not always possible, as seen in this example.
For landscapes we often like to zoom out. It allows us to get even more of that beautiful landscape in the picture. For best practice we will try to have something in the foreground, a subject close by to give a feeling of depth. It gives the viewer a subject to look at and at the same time the photo won't look so empty.

It is important to have a subject in your landscape photo. If the subject has to be large in the picture, you have te get close to the subject when using a wide-angle lens. The background will be far away and small compared to the subject.
Zooming in and zooming out is something we all do. It is the obvious way to use a zoom lens. But we can also use the focal length to manipulate the background. We all have seen the examples of a girl who is photographed with different focal lengths. To prevent the girl from getting any larger in the frame, the photographer is increasing the distance to that girl.
With these kind of series we always focus on the subject, showing how more pleasing a person will become when longer focal lengths are being used. We don’t really see what is happening with the background. We take the background for granted, it is just there.
Let's change the subject from a person to a landscape, and try to do the same thing. I have chosen a subject and photographed it with different focal lengths while trying to keep the subject the same size in the frame. For that, I needed to increase the distance to the subject with every longer focal length. Although the size of the subject does not change, the background is. With a longer focal length, the background becomes larger compared to the subject. It gives the suggestion that the distance between the subject and the background is decreasing, hence the popular statement: “tele-lenses compress distances.”

[calculated results, not part of this page]
Crystal structures (computed, from a machine-learned potential, ±0.7 kcal/mol per atom)

Rb2O3
Space group I-42d (No. 122), 40 atoms in the conventional cell
Cell: a = 8.652 Å, c = 10.374 Å
Rb ×16 at 0.3046 0.5507 0.2078; neighbours 10 O at 2.69–3.70 Å
O ×8 at 0.5000 0.0000 0.8238; neighbours 1 O at 1.53 Å, 6 Rb at 2.69–2.93 Å
O ×16 at 0.2234 0.8695 0.4355; neighbours 1 O at 1.34 Å, 7 Rb at 2.85–3.70 Å
Volume 97.1 Å³ per formula unit, formation energy -121 kcal/mol

---

Rb9O2
Space group P2_1/m (No. 11), 22 atoms in the conventional cell
Cell: a = 8.275 Å, b = 13.886 Å, c = 11.566 Å, β = 104.98 °
Rb ×4 at 0.7300 0.1087 0.9607; neighbours 1 O at 2.70 Å
Rb ×4 at 0.9410 0.1224 0.6844; neighbours 2 O at 2.81 Å
Rb ×2 at 0.0263 0.2500 0.3934; neighbours 1 O at 2.68 Å
Rb ×2 at 0.1557 0.2500 0.9976; neighbours 1 O at 2.69 Å
Rb ×2 at 0.5634 0.2500 0.6549; neighbours 2 O at 2.78–2.80 Å
Rb ×4 at 0.6073 0.3913 0.3635; neighbours 1 O at 2.69 Å
O ×2 at 0.1514 0.7500 0.1549; neighbours 6 Rb at 2.69–2.81 Å
O ×2 at 0.2227 0.7500 0.4970; neighbours 6 Rb at 2.68–2.81 Å
Volume 642.0 Å³ per formula unit, formation energy -158 kcal/mol

---

Rb16O3
Space group P1 (No. 1), 38 atoms in the conventional cell
Cell: a = 12.152 Å, b = 15.056 Å, c = 15.536 Å, α = 114.22 °, β = 111.43 °, γ = 91.73 °
Rb ×1 at 0.5453 0.4031 0.9285; neighbours 10 Rb at 4.58–5.31 Å
Rb ×1 at 0.9622 0.0900 0.0311; neighbours 11 Rb at 4.76–5.42 Å
Rb ×1 at 0.3567 0.6293 0.8187; neighbours 1 O at 2.76 Å, 9 Rb at 3.84–5.08 Å
Rb ×1 at 0.5235 0.0238 0.9369; neighbours 1 O at 2.76 Å, 9 Rb at 3.90–4.96 Å
Rb ×1 at 0.1566 0.8354 0.1627; neighbours 1 O at 2.83 Å, 9 Rb at 3.81–5.28 Å
Rb ×1 at 0.9964 0.4351 0.0614; neighbours 1 O at 2.82 Å, 9 Rb at 3.80–5.17 Å
Rb ×1 at 0.2945 0.5882 0.0982; neighbours 1 O at 2.77 Å, 10 Rb at 3.87–5.14 Å
Rb ×1 at 0.8693 0.6841 0.1223; neighbours 1 O at 2.74 Å, 8 Rb at 3.81–4.98 Å
Rb ×1 at 0.6702 0.7910 0.8788; neighbours 1 O at 2.77 Å, 7 Rb at 3.78–4.76 Å
Rb ×1 at 0.2173 0.8608 0.8643; neighbours 1 O at 2.81 Å, 10 Rb at 3.84–5.23 Å
Rb ×1 at 0.1861 0.1888 0.8406; neighbours 1 O at 2.73 Å, 9 Rb at 3.91–5.26 Å
Rb ×1 at 0.8179 0.0472 0.4486; neighbours 2 O at 2.78–2.83 Å, 8 Rb at 3.53–4.92 Å
Rb ×1 at 0.4101 0.1789 0.2123; neighbours 1 O at 2.72 Å, 9 Rb at 3.78–5.15 Å
Rb ×1 at 0.5345 0.4304 0.6191; neighbours 1 O at 2.73 Å, 7 Rb at 3.78–4.94 Å
Rb ×1 at 0.5056 0.4711 0.3626; neighbours 2 O at 2.82–2.84 Å, 8 Rb at 3.52–5.01 Å
Rb ×1 at 0.2451 0.3162 0.3744; neighbours 1 O at 2.72 Å, 7 Rb at 3.78–4.79 Å
Rb ×1 at 0.1344 0.2667 0.6200; neighbours 1 O at 2.69 Å, 7 Rb at 3.91–5.09 Å
Rb ×1 at 0.1388 0.9875 0.5545; neighbours 1 O at 2.69 Å, 7 Rb at 3.91–5.14 Å
Rb ×1 at 0.7405 0.6370 0.3347; neighbours 1 O at 2.71 Å, 9 Rb at 3.83–5.31 Å
Rb ×1 at 0.0031 0.5282 0.4884; neighbours 1 O at 2.73 Å, 7 Rb at 3.76–4.92 Å
Rb ×1 at 0.5419 0.8886 0.4457; neighbours 1 O at 2.66 Å, 8 Rb at 3.86–5.09 Å
Rb ×1 at 0.6003 0.1090 0.7116; neighbours 1 O at 2.68 Å, 9 Rb at 3.84–5.42 Å
Rb ×1 at 0.5022 0.1473 0.4604; neighbours 2 O at 2.81–2.88 Å, 9 Rb at 3.84–5.28 Å
Rb ×1 at 0.8773 0.9930 0.6600; neighbours 2 O at 2.79–2.85 Å, 10 Rb at 3.51–5.30 Å
Rb ×1 at 0.7466 0.3588 0.2239; neighbours 1 O at 2.78 Å, 9 Rb at 3.81–5.35 Å
Rb ×1 at 0.7940 0.6557 0.6029; neighbours 1 O at 2.77 Å, 9 Rb at 3.76–5.10 Å
Rb ×1 at 0.5292 0.8622 0.0828; neighbours 1 O at 2.80 Å, 9 Rb at 3.87–5.16 Å
Rb ×1 at 0.9862 0.5858 0.9000; neighbours 1 O at 2.79 Å, 6 Rb at 3.87–4.91 Å
Back to the page.

It is possible to manipulate the size of the background, while keeping the subject the same size. You need to increase the distance to the subject while zooming in. The subject will have the same size, but the background will change.
This effect is responsible for the nice background we see with long lens portrait photography. But we can also use this technique to manipulate the background in our photo. If the sky is boring, you might not want it to appear into the frame. A longer focal length can prevent that, while keeping the subject the same size in the frame. But you can also prevent having unwanted elements in the frame. Look at the before/after example below. The before photo is shot with a wide angle lens, close to the ferns. For the after photo I increased the focal length, and the distance to the ferns. By doing so, I excluded many white patches of sky.
Although wide-angle lenses make great compositions possible, you need to be careful for the deformation of subjects close by. This may not be visible in the average landscape photo, but it will become very clear when you have animals or persons as a subject. I have added two examples of this deformation. It might also be interesting to check what is happening with the elements in the background.
Changing focal length will change the size of the background relative to the subject. Just look at the sun in the previous before-after example with the dog. But also the Volkswagen van behind the wedding couple. Increasing focal length will increase the size of elements in the background, while the subject is almost the same size. Don't forget, I changed the distance to my subject while zooming in.
This is a very powerful tool that is often forgotten, especially with landscape photography. When using an ultra-wide-angle lens, not only a lot of background will appear in the frame, it will also be very small in size. If you shoot nice clouds during sunrise or sunset, with a beautiful subject in the foreground, you may end up with a ridiculous small sun, together with a boring part of the sky. The beautiful clouds will be small and insignificant, and the sun may be only a little speck. By changing focal length, you can change all this, and a larger distance to the subject will keep it the same size in the frame.
You can do this also with fixed focal lenses, but it will take a lot of lens changes and it has less flexibility. In this case a zoom lens will provide a lot of flexibility. It gives a very quick way to manipulate the background in the composition. This technique is possible with a lot of different type of photography. You can use it with portraits, weddings, sports, and of course landscape photography. And you can combine it with a creative depth of field.
Have you ever used this technique to manipulate your background? Or do you have another creative way of using focal lengths to get the result you want. Please let me know in the comment.
No joke ?! :o
"hence the popular statement: “tele-lenses compress distances" - which is exactly what your photos disprove...DISTANCE compresses, not lenses... and yes, I know in real life, one has to get way back to fit the bench in with a tele lens thus it 'works out the same'.. but really..the walking back is the thing giving that look and not the lens
there is another factor to consider, and that is from what distance you view the photo.
If you want to experience the same perspective as the photographer did, you have to view the photo under the same angle of view as that of the lens that was used.
So if you don't come close enough to a wide-angle photo, the perspective looks rather strange.
( One can often estimate the focal length used by moving back and forth until the perspective looks natural.)
And if you are too close, to a tele-lens photo, the perspective looks compressed; but if you move back until your angle of view is the same as for that lens, it doesn't look compressed anymore.
It's just that we all prefer to view different photos under the same (personal) angle if view.
You are absolutely correct. There is no compression caused by telephoto lenses. As you point out, the apparent compression is caused by the photographer's perspective. The same "compression" would exist of any scene from any given perspective, whether it were photographed with a wide angle lens or an 800mm supertelephoto.
Article was good except this one point. I came here to write exactly the same thing about "telephoto lens compression". It is a misnomer, and the main reason new photographers don't manipulate their backgrounds smartly: They think it's the lens, not the subject-camera-background distances. One can get exactly the same close background shooting with an ultra-wideangle lens. You shoot with a telephoto to avoid cropping that would produce low image quality. Please, please, please, banish that misleading term except when explaining it isn't real!
A note on DOF and blur.
Using the above method, i.e. changing distance and zooming to keep the main subject the same size, you might want a rule of thumb for managing the aperture.
1) If you want to keep the sharpness or blur of the (distant) background the same:
> Keep the f-number constant.
This will also keep the DOF around the main subject the same - except that different lenses may render differently.
( If you change to a camera with a different sensor size, change the f-number in proportion to the lenght, or width, of the sensor.)
2) If you want distant bokeh, e.g. distant blurred highlights, to stay proportional in size to the main subject:
> Keep the diameter of the aperture constant - i.e. keep the f-number proportional to the focal length.
( Source: the Lens formula – for those who like math…)
- - * - -
[ On the OTHER hand, if you just stay still and zoom;
To keep the local DOF constant
and the background bokeh
proportional to the background:
> Keep the f-number proportional to the square of the focal length. (Except that different lenses may render differently.)]
Have you ever used this technique to manipulate your background? Or do you have another creative way of using focal lengths to get the result you want. Please let me know in the comment.
I am always conscious of the relative sizes of all of the elements in my photograph - the relative sizes of the subject, the background, and supporting elements are all considered.
I would like to point out that while the size relationship between subject and background does change, that change is a result of the photographer's perspective - his position - and not the result of the focal length of lens used.
All the focal length does is to help the photographer frame the image by determining what will be included in the photo and what will fall outside of the frame. But focal length does not play any part in the subject size to background size ratio.
Want proof? Put your zoom lens at its shortest focal length, aim at your subject, and shoot. Now adjust that lens to its longest focal length, STAND IN THE SAME PLACE, aim at your subject, and shoot it again. The size of the things in the background will not change at all in relation to the size of the subject.
What you described in your article is called Perspective Control. This is the key to all composition.
"a result of the photographer's perspective - his position - and not the result of the focal length of lens used" I know. But if you don't "zoom in", your subject will become really small in the frame. And yes, you can crop the image to get the same result, but then you will end up with a super-VGA resolution instead of the many millions of pixels we all want.
I want to show how you need to use this in real life, and not a scientific explanation.
Yes , it drives me crazy, lazy photographers often use the zoom to frame their photographs and ignore perspective instead of using their feet to frame the subject and selecting the right perspective. Such a powerful tool.